International Tourists Share Common Perceptions of the US
Irina Golir stands in front of a map in a Boston subway station trying to make sense of the multicolored lines tracing the trains' routes. Turning from the map, she stops two women and asks in a Spanish accent for directions.
This Argentine visitor is just one of millions of foreigners who travel to the United States each year. In 1994, over 45 million tourists came to America, generating $60 billion in revenue, up from $17 billion brought in by 27 million visitors 10 years earlier. Though their reasons for chosing the US can be as diverse as their respective cultures, they also share some common perceptions of this country.
For Ms. Golir, who is from Santa Fe, Argentina, visiting this country is a dream come true. "I always wanted to know the American way of life," she says.
Carl Bromley from Portsmouth, England, has long had the same goal. The British graduate student's interest in the US began when he was a child and read many American comic strips and watched cartoons.
The American 'film set'
When he finally arrived on US soil, he says, he had a feeling of instant familiarity with the landmarks. Mr. Bromley describes the experience as "the shock of seeing something you've always seen, but experiencing it firsthand." His visit to the US was like stepping "onto a film set."
For him, the "film set" of America has its roots in Los Angeles: "Los Angeles is the dream factory where everything is produced," he says. Recalling his visit to Hollywood, he says, "The feeling was overwhelming. I had to consume all these images."
Bromley is not alone in wanting to experience tinsel world. Nestor D'Angelo from Rosario, Argentina, says Hollywood's portrayal of the American dream, in part, draws some Argentines to the US. "A lot of people come to the US every year looking to ... [experience] the American dream ... and the films and a good lifestyle," says Mr. D'Angelo.
Yet the American travel experience also involves a few unexpected frustrations. Among the annoyances for Bromley are figuring out how to use pay phones and the New York bus service, which he describes as confusing.
For other tourists, misconceptions about the distance between major cities causes problems in planning.
There is often the perception, for example, that Los Angeles and San Francisco are an hour apart, explains Mary Thompson of the San Francisco Visitor Information Center (SFVIC). In fact, it's about a seven-hour drive.
+++
Polymorphs of Sr4N3 (computed, from a machine-learned potential, ±5 kJ/mol)

A) C2/m, 148.4 Å³ per formula unit, relative energy 37.1 kJ/mol
   Sr: 6 N at 2.54–3.04 Å
   Sr: 3 N at 2.45–2.46 Å
   N: 6 Sr at 2.45–3.04 Å
   N: 6 Sr at 2.54–2.80 Å
B) C2/m, 153.4 Å³ per formula unit, relative energy 0.0 kJ/mol
   Sr: 4 N at 2.54–2.67 Å
   Sr: 5 N at 2.58–2.76 Å
   N: 6 Sr at 2.54–2.76 Å
   N: 6 Sr at 2.67–2.71 Å

* * *

## Crystal structure (computed, ±3 kJ/mol per atom)

### Li5VF8
Space group Immm (No. 71), 28 atoms in the conventional cell
Cell: a = 5.602 Å, b = 5.764 Å, c = 8.460 Å
Li ×8 at 0.7500 0.7500 0.7500
Li ×2 at 0.5000 0.5000 0.5000
V ×2 at 0.0000 0.5000 0.0000
F ×4 at 0.5000 0.0000 0.7330
F ×8 at 0.2694 0.2392 0.5000
F ×4 at 0.5000 0.5000 0.7291
Volume 136.6 Å³ per formula unit, formation energy -4252 kJ/mol
+++
Back to the page.
Public transit hassles
Simply getting around within the United States can be a challenge for many tourists because of the lack of sufficient public transportation - both within certain cities and to areas outside cities such as national parks that are difficult to reach without a car.
Although Los Angeles ranks as the second most popular city visited by overseas tourists, some are now choosing not to go there because of the transportation hassles.
"The consensus of opinion among a whole mix of people is that you are wasting your time [in visiting Los Angeles] because public transportation makes it very difficult," says traveler Liam Murphy, a retiree from Glasgow, Scotland. "It's not a place you can freely travel in like Boston or San Francisco."
~~~
# Relaxed crystal structures (calculated, machine-learned potential, ±5 kJ/mol per atom)

### Rb2CrCl4
Space group C2/m (No. 12), 14 atoms in the conventional cell
Cell: a = 8.137 Å, b = 7.526 Å, c = 6.958 Å, β = 93.19 °
Rb ×4 at 0.2352 0.5000 0.4928; neighbours 8 Cl at 3.26–3.39 Å
Cr ×2 at 0.0000 0.0000 0.0000; neighbours 4 Cl at 2.37 Å
Cl ×8 at 0.0113 0.7766 0.7609; neighbours 1 Cr at 2.37 Å, 4 Rb at 3.26–3.39 Å
Volume 212.7 Å³ per formula unit, formation energy -1240 kJ/mol

### Cu2H10GeP2O14
Space group P2_1/c (No. 14), 58 atoms in the conventional cell
Cell: a = 5.075 Å, b = 8.383 Å, c = 13.227 Å, β = 111.09 °
Cu ×4 at 0.4703 0.4503 0.7330; neighbours 5 O at 1.94–2.34 Å
Ge ×2 at 0.5000 0.5000 0.0000; neighbours 6 O at 1.84–1.90 Å
P ×4 at 0.9006 0.6748 0.9024; neighbours 4 O at 1.52–1.55 Å
H ×4 at 0.7639 0.2620 0.3860; neighbours 1 O at 0.97 Å
H ×4 at 0.1471 0.4589 0.8316; neighbours 1 O at 0.98 Å
H ×4 at 0.5064 0.6258 0.4437; neighbours 1 O at 0.97 Å
H ×4 at 0.2015 0.9207 0.8722; neighbours 1 O at 0.99 Å
H ×4 at 0.9518 0.2008 0.8200; neighbours 1 O at 0.97 Å
O ×4 at 0.1193 0.3425 0.6444; neighbours 1 P at 1.52 Å, 1 Cu at 1.97 Å
O ×4 at 0.7942 0.3500 0.0165; neighbours 1 P at 1.55 Å, 1 Ge at 1.90 Å
O ×4 at 0.1677 0.0460 0.6841; neighbours 1 P at 1.52 Å, 1 Cu at 1.94 Å
O ×4 at 0.2990 0.3317 0.0329; neighbours 1 P at 1.54 Å, 1 Ge at 1.88 Å
O ×4 at 0.7586 0.1964 0.8165; neighbours 2 H at 0.97 Å, 1 Cu at 2.34 Å
O ×4 at 0.5998 0.4520 0.6100; neighbours 2 H at 0.97 Å, 1 Cu at 1.96 Å
O ×4 at 0.6499 0.9362 0.6427; neighbours 1 H at 0.98 Å, 1 Ge at 1.84 Å, 1 Cu at 1.95 Å
Volume 262.5 Å³ per formula unit, formation energy -4308 kJ/mol

### Lu3TlC
Space group Pm-3m (No. 221), 5 atoms in the conventional cell
Cell: a = 4.744 Å
Lu ×3 at 0.0000 0.5000 0.0000; neighbours 2 C at 2.37 Å, 4 Tl at 3.35 Å, 8 Lu at 3.35 Å
Tl ×1 at 0.5000 0.5000 0.5000; neighbours 12 Lu at 3.35 Å
C ×1 at 0.0000 0.0000 0.0000; neighbours 6 Lu at 2.37 Å
Volume 106.7 Å³ per formula unit, formation energy -332 kJ/mol

### K7Pt2Mo12H29O59
Space group P1 (No. 1), 109 atoms in the conventional cell
Cell: a = 9.997 Å, b = 12.127 Å, c = 12.373 Å, α = 66.70 °, β = 68.69 °, γ = 84.02 °
K: neighbours 8 to 9 O at 2.56–3.50 Å
Mo: neighbours 6 O at 1.69–2.38 Å
H: neighbours 1 O at 0.96–1.02 Å
Pt: neighbours 6 O at 1.97–2.04 Å
O: neighbours 0 to 2 H at 0.96–1.02 Å, 0 to 2 K at 2.56–3.50 Å, 0 to 2 Mo at 1.69–2.38 Å, 0 to 1 Pt at 1.97–2.04 Å
Volume 1282.2 Å³ per formula unit, formation energy -16649 kJ/mol

### Mo3S4
Space group P2_1/m (No. 11), 14 atoms in the conventional cell
Cell: a = 9.064 Å, b = 3.195 Å, c = 9.787 Å, β = 112.74 °
Mo ×2 at 0.6317 0.2500 0.0653; neighbours 5 S at 2.33–3.05 Å, 2 Mo at 2.74 Å
Mo ×2 at 0.5658 0.2500 0.6150; neighbours 5 S at 2.34–2.55 Å, 2 Mo at 2.64 Å
Mo ×2 at 0.9064 0.7500 0.0553; neighbours 5 S at 2.36–2.43 Å, 2 Mo at 2.83 Å
S ×2 at 0.4577 0.2500 0.8104; neighbours 4 Mo at 2.33–2.46 Å
S ×2 at 0.7101 0.7500 0.5418; neighbours 3 Mo at 2.34–2.38 Å
S ×2 at 0.0978 0.7500 0.7586; neighbours 3 Mo at 2.39–2.43 Å
S ×2 at 0.1887 0.7500 0.1416; neighbours 5 Mo at 2.36–3.05 Å
Volume 130.7 Å³ per formula unit, formation energy -448 kJ/mol

### KSn2Br5
Space group I4/mcm (No. 140), 32 atoms in the conventional cell
Cell: a = 8.253 Å, c = 14.233 Å
K ×4 at 0.0000 0.0000 0.2500; neighbours 10 Br at 3.48–3.56 Å
Sn ×8 at 0.1754 0.6754 0.0000; neighbours 8 Br at 2.74–3.41 Å
Br ×16 at 0.6615 0.1615 0.1387; neighbours 3 Sn at 2.74–3.41 Å, 2 K at 3.48 Å
~~~
Along with public transportation, safety is a key issue among international visitors. This has been a growing concern in the wake of a series of violent incidents against tourists in Florida. But others seem less worried about the dangers.
Helmut and Helga Herzog, traveling from Ulm, Germany, say they "always felt safe" during their two-week visit on the East Coast. Mr. Herzog says, however, "My wife was a little afraid in Manhattan, [so] we avoided in the evening passing strange quarters."
For the most part, Mr. Murphy felt safe during his travels except for an experience in New Orleans. One evening, the native of Scotland recalls, he felt extremely uncomfortable when he went for a walk at 7 p.m. and found no one else outside on the streets.
He said it was as if everyone, including the police, had retreated inside. When Murphy returned to his hotel, he was told that it "was very silly" to go out alone.
Some tourists have other unexpected concerns. Bromley, for example, is worried about unanticipated expenses. The British graduate student wonders about health-care costs if he were to get into an accident in the US. Health care in the US, he says, is far more costly than in England.
A feeling of friendliness
Despite safety concerns, a number of tourists say Americans readily roll out the welcome mat.
Golir says she aways thought of large cities in the US as dangerous, where "nobody cares what happens to you." The Argentine, who is visiting Boston for a month, says she is finding the opposite. "The people are very friendly and answer everything and help you if you need help."
The Herzogs also notice the warmth of Americans. Mr. Herzog says the kindness and "gentleness" of the people of this country, and particularly the friendliness of shop workers, are unique to the US.
Unrelated to the article above, a data listing:
'''
Relaxed crystal structure (calculated, ±3 kJ/mol per atom)

Li4V3OF11
Space group P1 (No. 1), 19 atoms in the conventional cell
Cell: a = 5.416 Å, b = 6.056 Å, c = 6.299 Å, α = 103.48 °, β = 101.09 °, γ = 97.61 °
Li ×1 at 0.8565 0.6606 0.4537; neighbours 5 F at 1.84–2.28 Å
Li ×1 at 0.6193 0.1377 0.3636; neighbours 6 F at 1.89–2.36 Å
Li ×1 at 0.3802 0.8780 0.6368; neighbours 5 F at 1.89–2.08 Å
Li ×1 at 0.1431 0.3393 0.5391; neighbours 5 F at 1.82–2.31 Å
V ×1 at 0.2994 0.6198 0.1370; neighbours 6 F at 1.96–2.05 Å, 1 O at 2.03 Å
V ×1 at 0.9912 0.9749 0.9994; neighbours 1 O at 1.86 Å, 5 F at 1.90–2.04 Å
V ×1 at 0.6979 0.3919 0.8678; neighbours 1 O at 1.94 Å, 6 F at 1.96–2.20 Å
O ×1 at 0.9405 0.6742 0.0263; neighbours 3 V at 1.86–2.03 Å
F ×1 at 0.9389 0.1134 0.2867; neighbours 2 Li at 1.88–1.90 Å, 1 V at 1.90 Å
F ×1 at 0.5682 0.4117 0.1545; neighbours 2 V at 2.04 Å, 2 Li at 2.28–2.36 Å
F ×1 at 0.3436 0.9527 0.1311; neighbours 1 Li at 1.89 Å, 2 V at 1.96–2.01 Å
F ×1 at 0.8345 0.4160 0.6059; neighbours 3 Li at 1.89–2.03 Å, 1 V at 1.96 Å
F ×1 at 0.5784 0.8016 0.4019; neighbours 3 Li at 1.84–2.09 Å, 1 V at 2.00 Å
F ×1 at 0.4192 0.2028 0.5980; neighbours 3 Li at 1.82–2.03 Å, 1 V at 2.03 Å
F ×1 at 0.1687 0.5809 0.3976; neighbours 3 Li at 1.89–2.08 Å, 1 V at 1.96 Å
F ×1 at 0.6598 0.0527 0.8722; neighbours 1 Li at 1.90 Å, 2 V at 1.98–2.04 Å
F ×1 at 0.4269 0.5900 0.8490; neighbours 2 V at 2.02–2.04 Å, 1 Li at 2.31 Å
F ×1 at 0.0580 0.8970 0.7069; neighbours 2 Li at 1.89–1.91 Å, 1 V at 1.91 Å
F ×1 at 0.0757 0.3049 0.9725; neighbours 3 V at 2.04–2.20 Å
Volume 193.7 Å³ per formula unit, formation energy -5686 kJ/mol

-----

Crystal structures (computed, machine-learned potential, ±3 kJ/mol per atom)

### NaZr3TaP6O24
Space group P3 (No. 143), 105 atoms in the conventional cell
Cell: a = 8.782 Å, c = 22.483 Å
Na ×1 at 0.3333 0.6667 0.0004; neighbours 6 O at 2.51–2.55 Å
Na ×1 at 0.0000 0.0000 0.8331; neighbours 6 O at 2.50–2.57 Å
Na ×1 at 0.0000 0.0000 0.3336; neighbours 6 O at 2.52 Å
Zr ×1 at 0.3333 0.6667 0.3629; neighbours 6 O at 2.05–2.07 Å
Zr ×1 at 0.3333 0.6667 0.8578; neighbours 6 O at 2.04–2.07 Å
Zr ×1 at 0.0000 0.0000 0.6864; neighbours 6 O at 2.06 Å
Zr ×1 at 0.0000 0.0000 0.1887; neighbours 6 O at 2.03–2.08 Å
Zr ×1 at 0.0000 0.0000 0.9777; neighbours 6 O at 2.07 Å
Zr ×1 at 0.0000 0.0000 0.4789; neighbours 6 O at 2.06 Å
Zr ×1 at 0.6667 0.3333 0.0247; neighbours 6 O at 2.05 Å
Zr ×1 at 0.6667 0.3333 0.3042; neighbours 6 O at 2.05–2.07 Å
Zr ×1 at 0.6667 0.3333 0.8071; neighbours 6 O at 2.07 Å
Ta ×1 at 0.3333 0.6667 0.6452; neighbours 6 O at 1.95 Å
Ta ×1 at 0.3333 0.6667 0.1473; neighbours 6 O at 1.93–1.99 Å
Ta ×1 at 0.6667 0.3333 0.5211; neighbours 6 O at 1.95–1.96 Å
P ×3 at 0.6202 0.6738 0.2526; neighbours 4 O at 1.51–1.56 Å
P ×3 at 0.6222 0.9501 0.7504; neighbours 4 O at 1.51–1.55 Å
P ×3 at 0.2933 1.0000 0.5828; neighbours 4 O at 1.52–1.54 Å
P ×3 at 0.2853 0.2951 0.0835; neighbours 4 O at 1.51–1.55 Å
P ×3 at 0.9537 0.3310 0.9162; neighbours 4 O at 1.52–1.54 Å
P ×3 at 0.9442 0.6200 0.4147; neighbours 4 O at 1.51–1.55 Å
O ×3 at 0.5362 0.7033 0.3066; neighbours 1 P at 1.51 Å, 1 Zr at 2.07 Å
O ×3 at 0.5361 0.8423 0.8058; neighbours 1 P at 1.52 Å, 1 Zr at 2.04 Å
O ×3 at 0.1475 0.6569 0.6954; neighbours 1 P at 1.55 Å, 1 Ta at 1.95 Å
O ×3 at 0.1528 0.4843 0.1958; neighbours 1 P at 1.56 Å, 1 Ta at 1.93 Å
O ×3 at 0.2133 0.0388 0.6364; neighbours 1 P at 1.52 Å, 1 Zr at 2.06 Å
O ×3 at 0.1955 0.1892 0.1389; neighbours 1 P at 1.52 Å, 1 Zr at 2.03 Å
'''
Bromley, however, challenges the sincerity of Americans' friendliness. He says the store employees seem to be "overbearingly nice." Their eagerness to help appears "superficial" to the British citizen accustomed to the reserved nature of England's store workers.
For Murphy, a lack of friendliness and helpfulness was more frustrating than overeagerness to help. He says his visit to Atlanta was not as enjoyable, in part, because of the lack of help from one of the tourist information offices. At this office, he explains, every information pamphlet was behind the information desk rather than in easy reach.
The employees of the tourist information office, he says, "seemed to be impatient with an ordinary guy asking questions. You had to do that because they [the pamphlets] were behind the counter." He says because he did not want to "annoy" the employee too much, he ended up leaving with insufficient information.
Shop till you drop
Along with sightseeing, one of the main reasons some tourists come to the US is to shop.
For the Japanese, shopping, skiing, or playing golf in the US is cheaper than staying home and doing the same activities in Japan, explains Isao Kato, staff assistant of administration for Japan Airlines. For instance, one tie in Japan can cost from US$80 to US$90, Kato says. Japanese tourists "come here once in a lifetime ... [and] ... they are really well-informed ... [on] where to go for handbags, cosmetics," he adds.
Japanese tourists, who tend to be from the younger and the older generations, used to travel to the US in the 1980s in large tour groups and remained with their group throughout the visit. Many Japanese tourists now specialize by going off in smaller tour groups to ski or play golf at Pebble Beach, Calif., explains Kato.
Unlike the Japanese tourists, one of Murphy's main reasons for visiting the US was to sightsee. But he says the "high" admission prices to Boston's museums and historical sites made it difficult to visit many places.
He suggests that if several museums and attractions were grouped together and sold under one price, it would be more affordable for a number of international tourists.
But how easy is it to get around in the US if you do not speak English?
Some tourists, such as those from Japan, have a translator. Those without translators can hope to find publications in their native language at visitor centers. Ms. Thompson of SFVIC says it is very easy to find native speakers of your own language in San Francisco. She says SFVIC's staff is multilingual and publications are translated in four different languages. Not all major cities have the same level of services, however.
Commenting on his five visits to the US, Bromley says he thinks of them more as adventures than sightseeing trips.
"If you regard tourism as some sort of thing to take in a few beauty spots, there is no adventure to it. It's mundane ... and what's the point of travel? If you see travel as an adventure and you want to be changed, then America is the best place for that," says Bromley.